International Purple-White Plate


When Fan Jing had finished eating, she went back to report on the lotus seeds. Du Bian had no choice but to send the two of them on their way. The two of them went back to the city and happened to pass the You Dai monastery. When they arrived at the gate of the mountain, Fan Jing was somewhat irrational after drinking so much. She stopped and said, "I'll go in and take a look. If the little monk was still inside, Du Bian Jun would definitely be able to catch him. When we go back to report on the lotus seeds, we have something to say for sure. "

He stopped her and said, "No need to go in. During the day, we took a look and saw that the little monk was living in the back. He won't go. If he was disturbed, it would be unbefitting. I was also worried that if my eyes were calm enough, she would keep an eye on us. She saw us during the day. At that time, she chased us out of the mountain gate to look for us. "

Fan Jing said, "She's stupid and can't be bothered with. Whose temple does not have a few visitors during the day? " Thus, the two of them walked into the mountain gate and headed straight for Yuan Ming's house. Changjing was watching the outside world with a sword in her hand, seeing the two of them hurrying to follow her. Shou Wan and Fan Jing were looking in at the window when Changjing suddenly gave a frightened cry from behind, trying to stop them. The two hurriedly drew their swords and wanted to leave, but the silence suddenly became tense. Only then did the two of them start to fight, each carrying a vicious intent as they tried to retreat in peace. The two of them ran out of the courtyard and said: "This is bad! Du Bian won't spare us once he's gone. That fellow has a short temper. "

Next comes a table of results. The text continues afterwards.
=====
Crystal structures (computed, ±0.03 eV/atom)

### V4O3F9
Space group P1 (No. 1), 32 atoms in the conventional cell
Cell: a = 5.060 Å, b = 5.261 Å, c = 17.070 Å, α = 88.83 °, β = 81.67 °, γ = 61.68 °
V ×1 at 0.7452 0.6328 0.8753
V ×1 at 0.7503 0.1237 0.3752
V ×1 at 0.5110 0.2752 0.7503
V ×1 at 0.5182 0.7648 0.2506
V ×1 at 0.2521 0.8999 0.6205
V ×1 at 0.2171 0.3935 0.1270
V ×1 at 0.9799 0.9906 0.0003
V ×1 at 0.0163 0.5126 0.5039
O ×1 at 0.8441 0.8065 0.9618
O ×1 at 0.1677 0.6876 0.5397
O ×1 at 0.8568 0.5765 0.1626
O ×1 at 0.6501 0.4566 0.7883
O ×1 at 0.6531 0.9519 0.2879
O ×1 at 0.2245 0.1592 0.5630
F ×1 at 0.3253 0.8582 0.9139
F ×1 at 0.7643 0.3322 0.9417
F ×1 at 0.7660 0.8124 0.4391
F ×1 at 0.7257 0.9344 0.8097
F ×1 at 0.3263 0.0369 0.7130
F ×1 at 0.3215 0.3354 0.4113
F ×1 at 0.3493 0.5242 0.2113
F ×1 at 0.1649 0.4071 0.8353
F ×1 at 0.1712 0.8946 0.3360
F ×1 at 0.2677 0.5657 0.6845
F ×1 at 0.7322 0.4295 0.3115
F ×1 at 0.8213 0.0817 0.6608
F ×1 at 0.8300 0.2909 0.4635
F ×1 at 0.1794 0.2152 0.0357
F ×1 at 0.6790 0.6428 0.5901
F ×1 at 0.2767 0.0488 0.1831
F ×1 at 0.2394 0.6917 0.0630
F ×1 at 0.6733 0.1670 0.0904
Volume 197.6 Å³ per formula unit, formation energy -2.939 eV/atom

---

### V2OF5
Space group P1 (No. 1), 32 atoms in the conventional cell
Cell: a = 4.590 Å, b = 4.936 Å, c = 16.904 Å, α = 91.42 °, β = 90.22 °, γ = 90.04 °
V ×1 at 0.9819 0.2689 0.9512
V ×1 at 0.0025 0.7435 0.7172
V ×1 at 0.0342 0.7857 0.0553
V ×1 at 0.4725 0.7584 0.5571
V ×1 at 0.4820 0.2367 0.7866
V ×1 at 0.5190 0.2394 0.4531
V ×1 at 0.5142 0.7596 0.2117
V ×1 at 0.9971 0.2936 0.2917
O ×1 at 0.2392 0.8555 0.6243
O ×1 at 0.2178 0.9101 0.7780
O ×1 at 0.2596 0.8912 0.1233
O ×1 at 0.7844 0.5550 0.2859
F ×1 at 0.2028 0.9359 0.9613
F ×1 at 0.2715 0.9543 0.2835
F ×1 at 0.2227 0.4057 0.7134
F ×1 at 0.2743 0.3993 0.3703
F ×1 at 0.2216 0.4431 0.0339
F ×1 at 0.2367 0.3871 0.8694
F ×1 at 0.2855 0.4108 0.5349
F ×1 at 0.2717 0.4423 0.2139
F ×1 at 0.2909 0.9195 0.4642
F ×1 at 0.7195 0.5698 0.4707
F ×1 at 0.7242 0.0570 0.5402
F ×1 at 0.7312 0.5647 0.7847
F ×1 at 0.7173 0.1093 0.8703
F ×1 at 0.7726 0.0703 0.2158
F ×1 at 0.7608 0.6238 0.1284
F ×1 at 0.7467 0.6035 0.6295
F ×1 at 0.7311 0.0557 0.7129
F ×1 at 0.7894 0.1105 0.3745
F ×1 at 0.7723 0.5856 0.9698
F ×1 at 0.7797 0.0851 0.0362
Volume 95.7 Å³ per formula unit, formation energy -2.963 eV/atom

---

### V3O5F
Space group C2/m (No. 12), 36 atoms in the conventional cell
Cell: a = 8.843 Å, b = 6.245 Å, c = 7.208 Å, β = 114.27 °
V ×4 at 0.8233 0.5000 0.8602
V ×4 at 0.1353 0.5000 0.6419
V ×2 at 0.5000 0.5000 0.5000
V ×2 at 0.0000 0.0000 0.0000
O ×8 at 0.1664 0.7930 0.6715
O ×4 at 0.2651 0.5000 0.9644
O ×4 at 0.9264 0.5000 0.6363
O ×4 at 0.0000 0.6951 0.0000
F ×4 at 0.6081 0.5000 0.3048
Volume 90.7 Å³ per formula unit, formation energy -2.598 eV/atom

---

### V2O3F3
Space group P1 (No. 1), 8 atoms in the conventional cell
Cell: a = 5.065 Å, b = 5.102 Å, c = 5.235 Å, α = 117.62 °, β = 91.02 °, γ = 118.95 °
V ×1 at 0.9573 0.9409 0.9703
V ×1 at 0.4530 0.9323 0.4520
O ×1 at 0.3437 0.5226 0.2649
O ×1 at 0.1838 0.9298 0.2667
O ×1 at 0.6825 0.5271 0.7645
F ×1 at 0.7552 0.1050 0.2611
F ×1 at 0.8458 0.1057 0.7487
F ×1 at 0.2789 0.9365 0.7717
Volume 99.6 Å³ per formula unit, formation energy -2.668 eV/atom
=====

Fan Jing said resentfully, "I hate it for not wanting to be so quiet and silly!" I have to teach her a lesson! "Go back and tell Lotus what I want to say, and you have to listen to me."

# Relaxed crystal structures (computed, from a machine-learned potential, ±0.03 eV per atom)

K4Li5Mn2O8
Space group P1 (No. 1), 38 atoms in the conventional cell
Cell: a = 5.472 Å, b = 8.714 Å, c = 10.588 Å, α = 89.76 °, β = 81.83 °, γ = 89.65 °
K ×1 at 0.0702 0.9921 0.1408; neighbours 8 O at 2.68–3.48 Å
K ×1 at 0.1719 0.2372 0.6510; neighbours 8 O at 2.61–3.29 Å
K ×1 at 0.3265 0.5202 0.3620; neighbours 8 O at 2.56–3.33 Å
K ×1 at 0.4272 0.7705 0.8627; neighbours 8 O at 2.66–3.37 Å
K ×1 at 0.6110 0.2337 0.1689; neighbours 8 O at 2.59–3.24 Å
K ×1 at 0.7297 0.5384 0.6422; neighbours 7 O at 2.58–3.18 Å
K ×1 at 0.8439 0.7763 0.3688; neighbours 7 O at 2.69–3.31 Å
K ×1 at 0.9419 0.9381 0.8120; neighbours 7 O at 2.47–3.50 Å
Li ×1 at 0.0806 0.2653 0.3111; neighbours 4 O at 1.91–2.05 Å
Li ×1 at 0.1498 0.5430 0.7926; neighbours 3 O at 1.87–1.92 Å
Li ×1 at 0.2969 0.5055 0.0725; neighbours 4 O at 1.92–2.14 Å
Li ×1 at 0.2241 0.0307 0.4208; neighbours 4 O at 1.87–2.04 Å
Li ×1 at 0.4129 0.7612 0.1850; neighbours 4 O at 1.99–2.33 Å
Li ×1 at 0.5725 0.2328 0.8039; neighbours 4 O at 1.97–2.09 Å
Li ×1 at 0.5893 0.0606 0.9731; neighbours 3 O at 1.84–1.92 Å
Li ×1 at 0.6804 0.4410 0.9408; neighbours 4 O at 1.94–2.04 Å
Li ×1 at 0.7922 0.9983 0.5647; neighbours 4 O at 1.89–2.07 Å
Li ×1 at 0.8962 0.4817 0.2044; neighbours 4 O at 1.92–2.09 Å
Mn ×1 at 0.1416 0.2657 0.9559; neighbours 4 O at 1.87–1.93 Å
Mn ×1 at 0.8336 0.6877 0.0431; neighbours 4 O at 1.84–1.96 Å
Mn ×1 at 0.6734 0.2402 0.4537; neighbours 4 O at 1.79 Å
Mn ×1 at 0.3224 0.7955 0.5502; neighbours 4 O at 1.74–1.85 Å
O ×1 at 0.0935 0.6806 0.1453; neighbours 1 Mn at 1.91 Å, 3 Li at 1.98–2.09 Å, 4 K at 2.69–3.37 Å
O ×1 at 0.1165 0.3185 0.1342; neighbours 3 Li at 1.91–1.97 Å, 1 Mn at 1.93 Å, 4 K at 2.84–3.33 Å
O ×1 at 0.1235 0.9516 0.5846; neighbours 1 Mn at 1.74 Å, 2 Li at 1.87–1.90 Å, 3 K at 2.47–3.31 Å
O ×1 at 0.2398 0.6110 0.6209; neighbours 1 Mn at 1.80 Å, 1 Li at 1.91 Å, 5 K at 2.79–3.29 Å
O ×1 at 0.3474 0.8211 0.3757; neighbours 1 Mn at 1.85 Å, 2 Li at 1.98–2.07 Å, 4 K at 2.63–3.42 Å
O ×1 at 0.3166 0.0922 0.8898; neighbours 2 Li at 1.86–1.98 Å, 1 Mn at 1.87 Å, 4 K at 2.69–3.02 Å
O ×1 at 0.3780 0.2318 0.3994; neighbours 1 Mn at 1.79 Å, 2 Li at 1.95–2.01 Å, 3 K at 2.56–2.74 Å
O ×1 at 0.3631 0.4199 0.8817; neighbours 1 Mn at 1.91 Å, 4 Li at 1.92–2.14 Å, 3 K at 3.08–3.22 Å
O ×1 at 0.6209 0.5354 0.1188; neighbours 1 Mn at 1.87 Å, 4 Li at 1.92–2.33 Å, 2 K at 2.68–2.84 Å
O ×1 at 0.6027 0.8202 0.6090; neighbours 1 Mn at 1.75 Å, 1 Li at 1.89 Å, 4 K at 2.58–3.21 Å
O ×1 at 0.6614 0.8858 0.0599; neighbours 2 Li at 1.84–2.07 Å, 1 Mn at 1.96 Å, 5 K at 2.68–3.35 Å
O ×1 at 0.6901 0.2073 0.6195; neighbours 1 Mn at 1.79 Å, 2 Li at 1.97 Å, 4 K at 2.72–3.50 Å
O ×1 at 0.8027 0.4136 0.3803; neighbours 1 Mn at 1.80 Å, 2 Li at 1.95–2.05 Å, 5 K at 2.79–3.17 Å
O ×1 at 0.8813 0.0936 0.3847; neighbours 1 Mn at 1.79 Å, 3 Li at 1.95–2.07 Å, 3 K at 2.78–3.13 Å
O ×1 at 0.8571 0.6313 0.8748; neighbours 1 Mn at 1.84 Å, 2 Li at 1.87–2.00 Å, 4 K at 2.66–3.34 Å
O ×1 at 0.8184 0.2233 0.9231; neighbours 1 Mn at 1.89 Å, 3 Li at 1.92–2.04 Å, 4 K at 2.69–3.48 Å
Volume 249.8 Å³ per formula unit, formation energy -35.29 eV per formula unit

KLiNd2Mo4O16
Space group C2/c (No. 15), 96 atoms in the conventional cell
Cell: a = 5.272 Å, b = 12.770 Å, c = 19.348 Å, β = 92.63 °
K ×4 at 0.5000 0.4666 0.2500; neighbours 10 O at 2.70–3.12 Å
Li ×4 at 0.0000 0.3133 0.7500; neighbours 4 O at 2.01–2.05 Å
Back to the text.

"You can only blame yourself for going in carelessly. I said Changjing eyes are good. " Fan Jing said, "If you know that she has good eyes, then why are you going in?" It's fine if the little monk runs away, it's easy for us to find him. " As the two walked, they argued and went back to report the lotus seeds.

"You must have offended them by staying in the city during the day," she said. They followed you. They must catch you and find out where the mountain is. If you appear here, it is very easy for them to think of you as their master. Ever since your master left here, they often came to investigate. It's all your fault for ignoring them. "

Only then did Yuan Ming tell her about his encounter with the four people in the city during the day. When Chang Jing finished listening, he said first, "You don't have much luck here anymore. Don't look at how they've been defeated, if it's just for a few days or even a few days, they'll definitely send people to take revenge on us. If you don't leave as soon as possible, you'll definitely be captured by them. " Yuan Ming did not feel that the situation was bad and still disapproved.

The Grand Master was indeed wise. She made a prompt decision and said, "Take advantage of the situation and go find a big temple to hide in. Within ten days, don't go out on the streets, or else they might find you and hurt you. "

She then instructed Changjing to go outside and scout, and Changjing went outside with her sword in hand. The Mentor then instructed Yuan Ming to speak a few more words.

Yuan Ming thought to himself, "Where am I going? It was not easy to find a place in the dark night. If I were to go to the place I used to live, it would be easy for Master to find me. Just as he was hesitating, Changjing returned and said, "Master, it's not too dark outside. I've looked around, and there's no one there. "

The Mentor urged Yuan Ming again, "If you don't leave, then the people who will come will not be able to protect you. "Let's go."

Yuan Ming said, "Grand Master, my mind is in a mess. I still haven't thought of a proper place to go."

Seeing that he was still hesitating, the head teacher anxiously said, "A man of great ambition has no reason to be unable to find a place to stay. If you don't leave, you just sit there and wait for your death. " Only then did Yuan Ming go back to pack up his things and leave some silver coins for Madam Shi before leaving the monastery.

The Mentor then quickly instructed the Elders, "This Yuan Ming is a demon who has caused trouble. He's not afraid of anything, he doesn't know anything. If anything happens to him, we will let down his master. Hurry up and follow him. "You will only be in contact with him from the front and back. If anyone stops him, you come forward to help. If no one stops him and recognizes him, you must not show your face." Changjing respected her master's orders and used her sword to protect Yuan Ming.

Yuan Ming walked along the road and thought to himself, "The missus isn't rushing me. She has a long experience in the martial arts world. When she meets with trouble, she can predict good fortune." If I continue to stay here, I'll be in the light, and I might be ambushed at any time. If I hide, then I'll be forced to take the initiative. "

He walked quickly and arrived at the fork in the road. Yuan Ming stopped and said, "If I go to the Western Mountain to live, I will be easily caught by Master. I have to be on guard against Master. Those people in the monastery, although they say they are powerful, I really don't care. I went to the city to find a secluded inn to hide in, and Master would not be easy to find. There was someone who had died in front of the entrance to the Universe Jade Hall, and the authorities had sealed it off from the murder case. It was quiet, and I went to live there. "To explore the Monastery and find clues regarding treasures. That place is still convenient." Having made up his mind, Yuan Ming turned around and ran in the direction of the city.

At this time, Changjing was not far behind him. She thought that he would rush to the west mountain. Seeing that they had left the city, Changjing became anxious and said, "Yuan Ming didn't run to the west mountain to escape. He went to the city to send himself to death." You can't blame Master for saying that he's not afraid of anything and doesn't know anything. Changjing wanted to step forward and stop him, but she was afraid that she would disobey her master's orders, so she followed closely behind without making a sound.

Seeing that Yuan Ming walked faster and faster, the wind blew under his feet. It was difficult for Changjing to chase him. She shouted, but she did not dare to shout out loud, afraid that she would attract the people from the monastery to follow her. After walking for a while, they saw that Yuan Ming had entered the city. Chang Jing followed him into the city. Yuan Ming turned around and headed towards the north.

Chang Jing rejoiced in her heart as she thought to herself, "Yuan Ming is smart." He must be going to the temple. The temple has many people, and all of them are skilled in martial arts. No one dares to offend them, so it's a safe place. "

Only after walking for a while did Changjing relax. Suddenly, she saw Yuan Ming make a turn through the main street and enter the alley to the east. After that, Changjing exclaimed in her heart, "Oh my god, where is he going? Not to the temple. He's going to live with the president in Zhongnanhai? Other than that, there is no place of safety. "

Chang Jing followed him out of the alley, and saw that Yuan Ming had arrived in front of the wide Kunyu Tang store. He went straight to the door. Chang Jing Xin said, "This place is far away from the monastery. It might be safe. Yuan Ming knocked on the door and went in with the others. Chang Jing was worried, so he followed them to the door to check on the situation.

Yuan Ming went inside and asked the waiter, "Do you have a room to stay in?" The assistant said, "Not only there are, there are more. Our shop has just been allowed to open, business is not doing well, all the rooms are empty. You can choose on your own. "

Yuan Ming secretly rejoiced and followed him to the east wing's door. He stopped and said, "I will stay here."

The assistant smiled and said, "Master will choose. This room is well lit and the air is fresh. " The two entered the house. The waiter wrote down the store book and Yuan Ming paid the five yuan. The fellow left after a few polite words.

In order to understand the environment, Yuan Ming went around the house to check. Seeing that the store's business was very good, only two businessmen, to save money, the two of them lived in the same room. The other rooms were indeed empty. Yuan Ming joyfully said, "I was right! It is very quiet here, and is not inferior to the Serene Temple. If we were to search the monastery, it would be much easier to find clues about the treasure than the Serene Temple. "

Yuan Ming returned to his room and the waiter brought him another key, "This is yours, you have to lock the door to get in and out. I have one, too, to clean the room. You put your belongings away. You don't have to be on guard against me. Don't easily agree to the door being opened by someone else. You remember my voice. There was a gang of false accusations, extortion, and looting of guest property. Don't let anyone break into the store. The store had a rule: You were not allowed to go out on the streets at night, so you had to turn off the lights and go to sleep. This was what the police had instructed the shops to do. We must carry it out. If anything happened, they would capture the boss. "Master, please grant me your wish." Only then did the shop assistant leave. Eternal Rest had clearly seen everything outside, so he too turned and left.

Yuan Ming spread out the bed, took off his clothes and turned off the light. He slept until the sun rose. When he woke up, he felt his whole body was comfortable and his heart was in high spirits. After stretching his muscles and bones, he put on his clothes and made a bed. He suddenly thought, "I must listen to the teacher's instructions." It's just that it's too hard not to go out on the street. The features of my bald head, small eyes, and muslin have long been firmly memorized. "How can I hide it?"

He suddenly laughed again and hurriedly said, "I do. Those four nuns who didn't seem to have any plentiful rhythms became peach-blossom flour after coming out of the theater. They were so beautiful that they had plentiful rhythms. They relied on a better disguise. Why can't I, a monk, submit? If I wear clothes, I will also be able to look elegant, so that they do not recognize each other. "This is called returning the favor back to him in his own way."

He called the clerk over and said, "I have something to do. How about you go out on the street and buy me some clothes? " The assistant said, "You're welcome. This should be. We always shop on behalf of our guests. Master only needs to tell me what to do, I will immediately do it. "

Yuan Ming had not yet thought of how to dress himself, so he took out twenty pieces of silver and said, "Buy me a good, fashionable dress and shoes. I'm not afraid of spending money, but I'm afraid of being rude. "

The assistant laughed. "That's hard." You are a monk, what kind of clothes can you buy? They were all muslin anyway, only the colors were different. What is so fashionable about it? Unless you buy a common home to dress up in, can be fashionable. Common clothes, always have many styles, different styles. There were merchants, gentlemen, rich and poor, and men and women were all different. "Go to the store, and look at all sorts of things. Do you want them?

Next comes a data listing. The text continues afterwards.
'''
## RbF with fluorides of group 13 (computed, from a machine-learned potential, ±0.04 eV)

element  reaction             energy per formula unit of product (eV)
B        BF3 + RbF → RbBF4    -1.82
Al       AlF3 + RbF → RbAlF4  -0.70
Tl       TlF3 + RbF → RbTlF4  -0.63

## RbCl with chlorides of the 3d metals

element,reaction,reaction energy per formula unit formed (eV)
Mn,MnCl2 + RbCl → RbMnCl3,−0.26
Fe,FeCl2 + RbCl → RbFeCl3,−0.29
Co,CoCl2 + RbCl → RbCoCl3,−0.27
Ni,NiCl2 + RbCl → RbNiCl3,−0.25
Cu,CuCl2 + RbCl → RbCuCl3,−0.17

## RbI with iodides of the 3d metals (±0.05 eV)

| element | reaction | energy per formula unit of product (eV) |
| --- | --- | --- |
| Mn | MnI2 + 2 RbI = Rb2MnI4 | 0.01 |
| Fe | FeI2 + 2 RbI = Rb2FeI4 | -0.04 |
| Co | CoI2 + 2 RbI = Rb2CoI4 | -0.16 |
| Zn | ZnI2 + 2 RbI = Rb2ZnI4 | -0.19 |


## Relaxed crystal structures (calculated, machine-learned potential, ±3 kJ/mol per atom)

### Sr3Ga2O12
Space group Ia-3d (No. 230), 136 atoms in the conventional cell
Cell: a = 13.655 Å
Sr ×24 at 0.6250 0.5000 0.7500; neighbours 8 O at 2.59–2.61 Å
Ga ×16 at 0.7500 0.2500 0.7500; neighbours 6 O at 1.93 Å
O ×96 at 0.7573 0.6221 0.6911; neighbours 1 Ga at 1.93 Å, 2 Sr at 2.59–2.61 Å
Volume 318.3 Å³ per formula unit, formation energy -1619 kJ/mol

### Sr5Ga6O14
Space group P2_1/c (No. 14), 50 atoms in the conventional cell
Cell: a = 8.122 Å, b = 8.163 Å, c = 10.850 Å, β = 92.19 °
Sr ×2 at 0.5000 0.0000 0.5000; neighbours 6 O at 2.47–2.66 Å
Sr ×4 at 0.9079 0.7468 0.5026; neighbours 8 O at 2.46–3.02 Å
Sr ×4 at 0.6594 0.4092 0.4704; neighbours 7 O at 2.35–2.94 Å
Ga ×4 at 0.2306 0.9141 0.7465; neighbours 4 O at 1.83–1.86 Å
Ga ×4 at 0.1137 0.5596 0.7883; neighbours 4 O at 1.80–1.87 Å
Ga ×4 at 0.3965 0.2717 0.7610; neighbours 4 O at 1.81–1.88 Å
O ×4 at 0.1626 0.7624 0.8613; neighbours 2 Ga at 1.86–1.87 Å, 2 Sr at 2.58–2.62 Å
O ×4 at 0.3363 0.0774 0.8379; neighbours 2 Ga at 1.85 Å, 3 Sr at 2.49–3.02 Å
O ×4 at 0.2726 0.4184 0.8492; neighbours 2 Ga at 1.83–1.85 Å, 2 Sr at 2.51–2.62 Å
O ×4 at 0.0756 0.9898 0.6338; neighbours 2 Ga at 1.83–1.87 Å, 2 Sr at 2.62–2.77 Å
O ×4 at 0.3980 0.8180 0.6616; neighbours 2 Ga at 1.85–1.88 Å, 2 Sr at 2.38–2.47 Å
O ×4 at 0.3953 0.2799 0.5943; neighbours 1 Ga at 1.81 Å, 4 Sr at 2.65–2.78 Å
O ×4 at 0.0869 0.5582 0.6230; neighbours 1 Ga at 1.80 Å, 3 Sr at 2.35–2.84 Å
Volume 359.4 Å³ per formula unit, formation energy -6541 kJ/mol

### Sr3Ga8Ti3O20
Space group P1 (No. 1), 34 atoms in the conventional cell
Cell: a = 5.126 Å, b = 9.709 Å, c = 9.721 Å, α = 73.96 °, β = 75.36 °, γ = 75.11 °
Sr ×1 at 0.7157 0.7735 0.7750; neighbours 8 O at 2.45–3.30 Å
Sr ×1 at 0.2833 0.2266 0.2256; neighbours 8 O at 2.44–3.29 Å
Sr ×1 at 0.0001 0.5033 0.4971; neighbours 8 O at 2.48–3.37 Å
Ti ×1 at 0.5112 0.1253 0.8711; neighbours 6 O at 1.90–2.02 Å, 1 Ti at 2.90 Å
Ti ×1 at 0.4913 0.8700 0.1339; neighbours 6 O at 1.98–2.08 Å
Ti ×1 at 0.9977 0.0011 0.9988; neighbours 6 O at 1.99–2.09 Å, 1 Ti at 2.90 Å
Ga ×1 at 0.1710 0.0778 0.6380; neighbours 4 O at 1.81–1.86 Å
Ga ×1 at 0.8329 0.9234 0.3595; neighbours 4 O at 1.82–1.86 Å
Ga ×1 at 0.8356 0.3576 0.9223; neighbours 4 O at 1.81–1.87 Å
Ga ×1 at 0.1644 0.6432 0.0767; neighbours 4 O at 1.81–1.86 Å
Ga ×1 at 0.3502 0.7767 0.5100; neighbours 4 O at 1.82–1.84 Å
Ga ×1 at 0.6490 0.2222 0.4930; neighbours 4 O at 1.82–1.86 Å
Ga ×1 at 0.6528 0.4906 0.2219; neighbours 4 O at 1.82–1.84 Å
Ga ×1 at 0.3480 0.5063 0.7789; neighbours 4 O at 1.82–1.85 Å
'''

Yuan Ming said, "I am not familiar with any kind of dressing. You can choose from it. Take a good look at my figure, do not buy mackintosh clothes, buy vulgar home wear. Just let me put it on. "

The assistant said, "That's easy. I will definitely do it." It can make you look cool and beautiful. "You can't wear it if you buy it, so don't complain."

Hearing him say this, Yuan Ming knew that he would dress up, and was already satisfied. He casually said, "Quickly go, quickly go. At any rate, I will do as you say. "I will reward you after everything is settled."

When the assistant heard this, he was overjoyed, "Master, don't worry. I will guarantee your satisfaction. I don't know how to dress up a girl, but I know how to dress up a guy. I can dress you up so that you look at me in a mirror so that I don't recognize you. "

The more Yuan Ming listened, the more satisfied he became. That shop assistant was extremely cunning, and giggled a few times, "Master, if you wear it and return it to the vulgar, then don't blame me. It's not the end of my story. If you spend too much money, buy it back and don't want it. If you don't go back now, I won't be able to afford it. " Yuan Ming felt that he was being long-winded and said, "Quickly go, quickly. I will not blame you in the slightest." Only then did the shop assistant take the money and buy some clothes.

After an hour, the waiter came back with a bag and said, "You can't easily buy something like this. Difficult for me to think along the way, ran a few shops. I was embarrassed. If you buy a common home to wear, and you return vulgarity, I let you down! If you buy monastic clothes, the style is monotonous, you still don't like it. I thought over and over again. Buy a diplomat. Coincidentally, I saw Mr. Yamada at the Japanese embassy. His clothes were not ordinary. I bought it for you, like Mr. Yamada. Do you like it? "

Yuan Ming said, "Good, good, good. Diplomats' attire is also fine. Take it out and let me see. " While showing off, the shop assistant opened the bag and showed it to Yuan Ming one by one.